The Georgia Senate race was decided in a runoff. We will continue to receive calls, emails, ads, and other messages for the next three weeks.
Some emails are designed to grab voters’ attention but they promise a 1,200% match! They promise to match your donation if you respond within a certain time.
Rarely are these emails sent directly by candidates. They are often sent by work PACs and not directly by candidates.
Republican candidate Herschel Walker shines a light on deceptive fundraising as it unfolds in the midst of a runoff.
Marc Caputo has more at NBC News:
Walker’s campaign followed Warnock’s fundraising efforts through the election. Now, they are asking fellow Republicans to help them end their fundraising ways or share more.
Scott Paradise was Walker’s campaign manager Monday. Paradise stated that everyone should focus on winning the Georgia Senate Race.
Paradise said that “This fight is the last of 2022, and every dollar will help. “The companies and consultants who are trying to raise money from this need to stop. ”
Walker received emails from Donald Trump’s Save America PAC promising a 1,200% match for donations. The second link said, “click here to modify allocation”. However, if the donor does not click the link, 90% will go to the PAC while 10% will go to Walker’s campaign.
-- numbers from a calculation --
Computed forces (±0.9 kJ/mol/Å), one bond to hydrogen stretched or pressed. Atoms in the order of the SMILES, hydrogens last

molecule                   bond    relaxed length (Å)  length (Å)  force on H, away from its neighbour (kJ/mol/Å)  energy above the relaxed shape (kJ/mol)
CC(=O)NCOCCl               C7–H15  1.088               0.958       620.2                                           35.4
C[Si](C)(C)[C@@H](CN)CC=O  C6–H21  1.096               1.317       -348.1                                          47.4
NC(=O)Cc1ccc(N)cc1         N9–H18  1.007               1.107       -321.5                                          17.9
CCN(C=O)CC(N)=O            N8–H19  1.009               1.212       -449.0                                          56.9
CC(C)(C)CCOS(=O)(=O)O      C1–H14  1.091               0.960       608.4                                           34.8
Cc1ccc(/N=C/C=C/C2CC2)cc1  C1–H15  1.088               0.958       620.3                                           35.6
Trump just sent out a fundraising email for Herschel Walker that says “Contribute ANY AMOUNT IMMEDIATELY to the Official Georgia Runoff Fundraising Goal and increase your impact by 1200%” and then auto-defaults to splitting your donation 90% to Trump and 10% to Herschel Walker.
— Jacob Rubashkin (@JacobRubashkin) November 12, 2022
This isn’t a Trump-only issue. The National Republican Senatorial Committee sent an email that defaulted to a 99-1 split.
NEW: The NRSC sent a fundraising email today signed by Herschel Walker in which it is actually keeping 99% of what’s raised, per fine print.
Walker gets a dime for every ten dollar donation.
— Shane Goldmacher (@ShaneGoldmacher) November 15, 2022
J.D. It was a wonderful gesture by some of them to change the default to 50-50.
Caputo was informed by Jeff Vreeland of Prosper Group, a Republican strategist firm, that fundraising emails were an unneeded evil in modern political campaigning, especially when one group is capturing everyone’s attention.
He stated that fundraising was hard and Georgia’s Runoff is the only horse in town so everyone will be trying to raise money.
Terry Sullivan is a strategist and Marco Rubio’s 2016 presidential campaign manager. He also condemns this kind of split, especially when candidates the PACs support don’t know.
He stated, “Politics always had a lot of grifters. This is not to suggest that these people are trying to profiteer, but what motivation does it have if they do a 90/10 split, use Herschel Walker’s name, and don’t tell him? ” “It’s insane. ”
It’s not just insane; it’s simple grifting. People can’t resist the siren song.
What’s your solution?